201 adjectives to describe casts

a prejudice, by whose influence, to use the words of our great Poet, "The native hue of Resolution Is sicklied o'er with the pale cast of Fear, And enterprizes of great pith and moment, With this regard, their currents turn awry And lose the name of action.

He has infinite vivacity, yet is observed at times to have a melancholy cast.

His shrinking timidity of temperament, his singular modesty of manners, his quiet, sly power of humorous yet kindly observation, his minute style of criticism, even the peculiar cast of his piety, all served to stamp the lady-man.

forming &c v.; formation, figuration, efformation^; sculpture; plasmation^. V. form, shape, figure, fashion, efform^, carve, cut, chisel, hew, cast; rough hew, rough cast; sketch; block out, hammer out; trim; lick into shape, put into shape; model, knead, work up into, set, mold, sculpture; cast, stamp; build &c (construct) 161.

On examining their cavities he will find them to be simply hollow casts of innumerable joints of Crinoids, so exquisitely preserved, even to their most delicate markings, that it is plain they were never washed about upon a beach, but have grown where, or nearly where, they lie.

His genius at this time was of a decidedly gloomy cast.

All the books within my reach were folios of the gravest cast.

He had come with the resolve to stake his all upon one desperate cast.

"The little vestry, fitted perhaps for a hundred people, was packed with two hundred,all people of an intellectual cast of face,and the attention was intense.

On June 13, 1813, Morse thus writes to his parents: "I send by this opportunity (Mr. Elisha Goddard) the little cast of the Hercules which obtained the prize this year at the Adelphi, and also the gold medal, which was the premium presented to me, before a large assembly of the nobility and gentry of the country, by the Duke of Norfolk, who also paid me a handsome compliment at the same time.

What faints across the lifted loop Of cloud-veil upward cast? With sea-veiled limbs, a sleeping group Of Nereids dreaming past.

Should any evil overcome you, in the shape of a King's cruiser, or a tempest cast you on the land, there might be danger in being contaminated too closely with your crew.

He was a fine-looking man, with a powerful, though somewhat humorous cast of countenance.

The first mate had a great character for bravery, and all sailor-like accomplishments; but with all this he had a gentleness of manners, and a pale feminine cast of face, from ill health and a weakly constitution, which subjected him to some little ridicule from the officers, and caused him to be named Betsy.

The picturesque Indian costume gives an oriental cast to the moving panorama.

/*
Crystal structure (calculated, ±0.03 eV per atom)

MnP3O9
Space group P-1 (No. 2), 26 atoms in the conventional cell
Cell: a = 6.668 Å, b = 6.863 Å, c = 7.114 Å, α = 94.74 °, β = 103.32 °, γ = 92.95 °
Mn ×2 at 0.1026 0.1635 0.8564; neighbours 6 O at 1.87–2.54 Å
P ×2 at 0.2201 0.1350 0.4544; neighbours 4 O at 1.49–1.59 Å
P ×2 at 0.9051 0.3362 0.2024; neighbours 4 O at 1.46–1.60 Å
P ×2 at 0.4636 0.3104 0.2197; neighbours 4 O at 1.45–1.62 Å
O ×2 at 0.8645 0.0553 0.6626; neighbours 1 P at 1.50 Å, 1 Mn at 1.92 Å
O ×2 at 0.2629 0.1300 0.6691; neighbours 1 P at 1.49 Å, 1 Mn at 1.90 Å
O ×2 at 0.9384 0.1822 0.0493; neighbours 1 P at 1.52 Å, 2 Mn at 1.94–2.54 Å
O ×2 at 0.3502 0.1730 0.0463; neighbours 1 P at 1.51 Å, 1 Mn at 1.87 Å
O ×2 at 0.0688 0.3034 0.3975; neighbours 2 P at 1.59 Å
O ×2 at 0.4264 0.2062 0.4062; neighbours 2 P at 1.56–1.62 Å
O ×2 at 0.5734 0.4830 0.7703; neighbours 1 P at 1.45 Å
O ×2 at 0.7002 0.2650 0.2537; neighbours 2 P at 1.56–1.59 Å
O ×2 at 0.0817 0.4560 0.8282; neighbours 1 P at 1.46 Å, 1 Mn at 2.04 Å
Volume 157.4 Å³ per formula unit, formation energy −30.14 eV per formula unit


Crystal structures (computed, from a machine-learned potential, ±0.05 eV/atom)

K2ZnSi2O6
Space group C222_1 (No. 20), 44 atoms in the conventional cell
Cell: a = 6.244 Å, b = 9.516 Å, c = 10.411 Å
K ×8; neighbours 9 O at 2.72–3.28 Å
Zn ×4; neighbours 4 O at 1.92–1.96 Å
Si ×8; neighbours 4 O at 1.60–1.67 Å
O ×4; neighbours 2 Si at 1.64 Å, 2 K at 3.28 Å
O ×8; neighbours 1 Si at 1.60 Å, 1 Zn at 1.96 Å, 3 K at 2.72–2.96 Å
O ×4; neighbours 2 Si at 1.67 Å, 4 K at 3.11–3.27 Å
O ×8; neighbours 1 Si at 1.60 Å, 1 Zn at 1.92 Å, 3 K at 2.72–2.91 Å
Volume 154.6 Å³ per formula unit, formation energy -2.719 eV/atom

---

ZnN2O8
Space group P2_1/c (No. 14), 22 atoms in the conventional cell
Cell: a = 5.923 Å, b = 5.675 Å, c = 8.389 Å, β = 96.69 °
Zn ×2; neighbours 6 O at 2.03–2.27 Å
N ×4; neighbours 3 O at 1.22–1.28 Å
O ×4; neighbours 1 N at 1.28 Å, 1 Zn at 2.07 Å
O ×4; neighbours 1 N at 1.22 Å
O ×4; neighbours 1 N at 1.26 Å, 1 Zn at 2.03 Å
O ×4; neighbours 1 Zn at 2.27 Å
Volume 140.0 Å³ per formula unit, formation energy 0.001 eV/atom

---

Ca2CrN3
Space group Amm2 (No. 38), 24 atoms in the conventional cell
Cell: a = 4.970 Å, b = 8.057 Å, c = 10.410 Å
Ca ×2; neighbours 5 N at 2.46–2.53 Å
Ca ×4; neighbours 5 N at 2.38–2.96 Å
Ca ×2; neighbours 5 N at 2.43–2.53 Å
Cr ×2; neighbours 3 N at 1.69–1.82 Å
Cr ×2; neighbours 3 N at 1.71 Å
N ×4; neighbours 1 Cr at 1.69 Å, 3 Ca at 2.38–2.96 Å
N ×2; neighbours 1 Cr at 1.71 Å, 3 Ca at 2.43–2.49 Å
N ×2; neighbours 1 Cr at 1.82 Å, 5 Ca at 2.38–2.49 Å
N ×4; neighbours 1 Cr at 1.72 Å, 3 Ca at 2.51 Å
Volume 104.2 Å³ per formula unit, formation energy -0.426 eV/atom

---

AlNSBr3
Space group P2_1/c (No. 14), 24 atoms in the conventional cell
Cell: a = 7.486 Å, b = 9.848 Å, c = 9.721 Å, β = 115.14 °
Al ×4; neighbours 1 N at 1.95 Å, 3 Br at 2.25–2.29 Å
S ×4; neighbours 2 N at 1.65 Å, 1 S at 2.44 Å
Br ×4; neighbours 1 Al at 2.27 Å
Br ×4; neighbours 1 Al at 2.29 Å
Br ×4; neighbours 1 Al at 2.25 Å
N ×4; neighbours 2 S at 1.65 Å, 1 Al at 1.95 Å
Volume 162.2 Å³ per formula unit, formation energy -0.693 eV/atom

---

Ag3TlTe2
Space group Pm (No. 6), 6 atoms in the conventional cell
Cell: a = 4.633 Å, b = 4.756 Å, c = 7.563 Å, β = 106.51 °
Tl ×1; neighbours 1 Ag at 3.31 Å, 3 Te at 3.46 Å
Ag ×1; neighbours 4 Te at 2.85–2.88 Å, 2 Ag at 2.91 Å, 1 Tl at 3.31 Å
Ag ×1; neighbours 4 Te at 2.79–2.92 Å, 3 Ag at 2.91–2.94 Å
*/

Before the shout was raised, or the battle begun, the auspex, wounded by a random cast of a javelin, fell before the standards; which being told to the consul, he said, "The gods are present in the battle; the guilty has met his punishment."

It was an eternity to me and I am not of a sentimental cast, but I have some sort of a conscience and during that interval it awoke.

We have here to do simply with some traits which, being hereditary, not derived from Mrs. Hislop, have a bearing upon our strange legend: the very slightest cast in the eyes, which in its piquancy belied a fine genial nature in the said Henney; and a classic nose, which, partaking of the old Roman type, and indicating pride, was equally untrue to a generosity of feeling which made friends of all who saw herexcept one.

The same Gentleman some time after packed together a Set of Oglers, as he called them, consisting of such as had an unlucky Cast in their Eyes.

In some instances a more generally religious and ideal cast is given to the figure; she stands with outspread arms, and looking up; not weeping, but in her still beautiful face a mingled expression of faith and anguish.

And, in a landscape spotted with light and shadow, the head of black hair might have passed for a bit of such pitch-black shadow as a tuft of thick foliage casts upon the light-smitten ground.

Nothing could be more earnest or true than the manner of Mr. Emery; this told excellently in his Tyke, and characters of a tragic cast.

At this moment too, our favourite authoress is engaged on two tragedies for the patent theatresone Inez de Castro, which has been poetized in half-a-dozen forms of late, and is even in the Amulet before us: the subject and title of the second tragedy is Otho: both will probably be of a melo-dramatic cast, which founded the success of Rienzi.

his eyes, if backward cast, Find a long path he had already passed; If forward, still a longer path they find: Both he compares, and measures in his mind; And sometimes casts an eye upon the east, 220 And sometimes looks on the forbidden west.

In excuse of this violation, it hath been pretended, that though indeed these miserable out-casts of humanity be torn from their homes and native country by fraud and violence, yet they thereby become the happier, and their condition the more eligible.

201 adjectives to describe  casts